While exploring ideas for the future of Sifter, we started with the most frequently accessed page on Sifter, the issue listing page. It currently gets the job done, but it leaves a lot to be desired. While we’re not making any promises about what it will ultimately end up looking like, it’s time to begin sharing our vision of where it’s going.
Conceptually, there are two major areas of the page. One is the navigation and structure. The second, and our focus for the near future, is the data. How do you efficiently display the data in a useful and minimal manner? There’s been an incredible amount of iteration, but the common theme has been agonizing over pixels. We wanted to remove any and all unnecessary pixels in order to create a simple and focused interface.
None of this is rocket science. It’s simply a matter of ruthlessly cutting unnecessary pixels. One of favorite principles, and I’m sure the favorite of countless others as well, comes from Edward Tufte. It’s the principle of the smallest effective difference.
Make all visual distinctions as subtle as possible, but still clear and effective.
It’s a recurring theme for me, and one of the simplest and most useful principles that I can think of with regards to information design. WIthout further ado, let’s dig into how we can apply this principle to zebra striping. Our solution might not work in every context, but we think it’s a perfect fit for Sifter.
Zebra Striping Version 1
Whether using tables or some other method, it’s important to add a horizontal visual element to assist the scanning of rows. Traditionally, you’ll see zebra striping used to alternate every other row color. In many contexts, that works, but for me, it makes things too busy and certainly requires too many pixels.
Zebra Striping Version 2
A simpler solution would be to only use a single horizontal line where every other line is a different shade or color.
The text is interrupted here by numbers from a calculation:
<<<
# Tautomers, computed (gas phase, 298.15 K, from a machine-learned potential, ±0.02 eV)

tautomer A	tautomer B	ΔH (A to B) (eV)	ΔG (A to B) (eV)	B at equilibrium (%)
CC#CC(O)=CCC(=O)S(C)=O	CC#CC(=O)CCC(=O)S(C)=O	-0.241	-0.272	>99
CC#CC(O)=CC=C(O)S(C)=O	CC#CC(=O)CCC(=O)S(C)=O	-0.556	-0.590	>99
CC#CC(=O)CC=C(O)S(C)=O	CC#CC(=O)CCC(=O)S(C)=O	-0.388	-0.383	>99
CC#CC(=O)CC=CO	CC#CC(=O)CCC=O	-0.440	-0.430	>99
CC#CC(O)=CCC=O	CC#CC(=O)CCC=O	-0.407	-0.390	>99
CC#CC(O)=CC=CO	CC#CC(=O)CCC=O	-0.511	-0.547	>99
C=C(O)C(O)=CCC(=O)C#N	CC(=O)C(=O)CCC(=O)C#N	-0.792	-0.839	>99
C=C(O)C(=O)CC=C(O)C#N	CC(=O)C(=O)CCC(=O)C#N	-0.446	-0.520	>99
C=C(O)C(=O)CCC(=O)C#N	CC(=O)C(=O)CCC(=O)C#N	-0.212	-0.258	>99
CC(=O)C(O)=CC=C(O)C#N	CC(=O)C(=O)CCC(=O)C#N	-0.121	-0.133	>99
C=C(O)C(O)=CC=C(O)C(F)F	CC(=O)C(=O)CCC(=O)C(F)F	-0.916	-0.979	>99
C=C(O)C(O)=CCC(O)=C(F)F	CC(=O)C(=O)CCC(=O)C(F)F	-1.469	-1.524	>99
C=C(O)C(=O)CCC(O)=C(F)F	CC(=O)C(=O)CCC(=O)C(F)F	-0.924	-0.979	>99
C=C(O)C(O)=CCC(=O)C(F)F	CC(=O)C(=O)CCC(=O)C(F)F	-0.794	-0.852	>99
CC(O)=CC(=O)CCC(O)C=N	CC(=O)CC(=O)CCC(=O)CN	-0.304	-0.394	>99
C=C(O)CC(=O)CCC(O)C=N	CC(=O)CC(=O)CCC(=O)CN	-0.811	-0.875	>99
C=C(O)CC(=O)CC=C(O)CN	CC(=O)CC(=O)CCC(=O)CN	-0.960	-1.009	>99
C=C(O)C=C(O)CCC(=O)CN	CC(=O)CC(=O)CCC(=O)CN	-0.727	-0.774	>99
C=C(O)CCC(=O)C(=O)O	CC(=O)CCC(=O)C(=O)O	-0.567	-0.608	>99
C=C(O)C=CC(=O)C(O)O	CC(=O)CCC(=O)C(=O)O	-1.433	-1.443	>99
CC(=O)C=CC(=O)C(O)O	CC(=O)CCC(=O)C(=O)O	-1.125	-1.106	>99
CC(O)=CCC(=O)C(=O)O	CC(=O)CCC(=O)C(=O)O	-0.447	-0.484	>99
C=C(O)CCC(O)C=O	CC(=O)CCC(=O)CO	-0.761	-0.781	>99
CC(=O)CCC(O)=CO	CC(=O)CCC(=O)CO	-0.498	-0.484	>99
CC(=O)CCC(O)C=O	CC(=O)CCC(=O)CO	-0.196	-0.218	>99
CC(O)=CCC(O)C=O	CC(=O)CCC(=O)CO	-0.559	-0.615	>99
CC(=O)CC=C(O)F	CC(=O)CCC(=O)F	-0.917	-0.959	>99
CC(O)=CCC(=O)F	CC(=O)CCC(=O)F	-0.485	-0.520	>99
CC(O)=CC=C(O)F	CC(=O)CCC(=O)F	-1.295	-1.345	>99
C=C(O)CC=C(O)F	CC(=O)CCC(=O)F	-1.542	-1.594	>99
>>>
Zebra Striping Version 3
For some, that’s enough of an improvement to stop there, this is just the first step. We could minimize the number of darker rows by only using a dark row every third time. This would still give each adjacent a row a different signature.
- Dark on top and light on bottom.
- Light on top and bottom.
- Light on top and dark on bottom.
Zebra Striping Version 4
Being obsessive about this kind of thing, though, there’s an even simpler solution that would allow us to remove 60% of the dividers entirely. By simply using a line every 3rd row and skipping the other lines, you have just enough information to assist with the scanning without adding too the visual overhead of row colors.
And, for easy comparison, a side-by-side of the before and after.
Much of design, particularly information design, isn’t complex at all. It’s just a matter of editing your visual elements. Remove things that aren’t necessary. However, it’s important to remember that “necessary” is relative. In some cases, excessive and/or intricate design is necessary to achieve the feeling and emotion you want. The important part is knowing when to say when.